With the introduction of Divi hooks, we can now create a custom Divi footer for our Divi websites. We are going to create a custom section which we are going to use for the footer and save it in our Divi library then we inject this section with a hook in the footer of our website.
For this, we need a little bit of PHP code and place it in our child theme functions.php file. If you don’t have a child theme yet then you can follow this tutorial “how to create a Divi child theme”.
Step 1 create the footer layout
Go to Divi > Divi Library
Click on Add New
In the Layout Name field fill in a name for your footer section
[numbers from a calculation, not part of this article]
+++
## Crystal structures (calculated, machine-learned potential, ±3 kJ/mol per atom)

### CoSmSe2ClO6
Space group P-1 (No. 2), 44 atoms in the conventional cell
Cell: a = 7.085 Å, b = 8.837 Å, c = 11.898 Å, α = 97.30 °, β = 105.68 °, γ = 107.90 °
Sm ×2 at 0.1673 0.3805 0.4341
Sm ×2 at 0.1818 0.9021 0.9353
Co ×2 at 0.0953 0.1012 0.6540
Co ×2 at 0.0763 0.6133 0.1549
Se ×2 at 0.4817 0.2586 0.9249
Se ×2 at 0.2472 0.0147 0.2509
Se ×2 at 0.5386 0.2662 0.5911
Se ×2 at 0.7281 0.3955 0.2585
Cl ×2 at 0.8632 0.6253 0.9482
Cl ×2 at 0.8368 0.1100 0.4663
O ×2 at 0.8684 0.8853 0.6748
O ×2 at 0.3160 0.2829 0.6137
O ×2 at 0.4716 0.6442 0.5273
O ×2 at 0.2802 0.1019 0.8197
O ×2 at 0.9008 0.5043 0.3965
O ×2 at 0.1292 0.7271 0.7575
O ×2 at 0.1162 0.0151 0.1084
O ×2 at 0.1053 0.8278 0.2639
O ×2 at 0.6900 0.2270 0.8947
O ×2 at 0.5118 0.8449 0.9629
O ×2 at 0.7315 0.4303 0.6943
O ×2 at 0.7850 0.5137 0.1646
Volume 166.1 Å³ per formula unit, formation energy −1867 kJ/mol

### Co3YSe2ClO8
Space group P1 (No. 1), 30 atoms in the conventional cell
Cell: a = 6.351 Å, b = 7.036 Å, c = 9.476 Å, α = 90.01 °, β = 90.30 °, γ = 90.44 °
Y ×1 at 0.0013 0.7295 0.9976
Y ×1 at 0.4977 0.2699 0.5015
Co ×1 at 0.7538 0.9861 0.2622
Co ×1 at 0.7832 0.9875 0.7266
Co ×1 at 0.2466 0.0050 0.2450
Co ×1 at 0.5229 0.7986 0.5027
Co ×1 at 0.9438 0.2005 0.9971
Co ×1 at 0.2951 0.0277 0.7864
Se ×1 at 0.4908 0.5838 0.1897
Se ×1 at 0.9925 0.4136 0.3097
Se ×1 at 0.5073 0.5869 0.8131
Se ×1 at 0.0096 0.4164 0.6879
Cl ×1 at 0.9186 0.8595 0.4934
Cl ×1 at 0.5413 0.1333 0.9865
O ×1 at 0.9931 0.9951 0.1377
O ×1 at 0.9945 0.4236 0.1304
O ×1 at 0.4964 0.5736 0.6340
O ×1 at 0.7018 0.7262 0.1591
O ×1 at 0.8032 0.2712 0.6514
O ×1 at 0.2171 0.2696 0.6658
O ×1 at 0.4891 0.0050 0.3613
O ×1 at 0.2855 0.7328 0.1616
O ×1 at 0.3049 0.7338 0.8486
O ×1 at 0.1985 0.2670 0.3421
O ×1 at 0.0145 0.9962 0.8599
O ×1 at 0.5049 0.0072 0.6416
O ×1 at 0.7826 0.2692 0.3367
O ×1 at 0.7195 0.7319 0.8347
O ×1 at 0.4908 0.5731 0.3687
O ×1 at 0.9990 0.4262 0.8671
Volume 211.7 Å³ per formula unit, formation energy −2335 kJ/mol

### Sr3Co2Cl2O4
Space group I4/mmm (No. 139), 22 atoms in the conventional cell
Cell: a = 3.992 Å, c = 22.120 Å
Sr ×2 at 0.0000 0.0000 0.0000
Sr ×4 at 0.5000 0.5000 0.3482
Co ×4 at 0.5000 0.5000 0.0759
Cl ×4 at 0.5000 0.5000 0.2036
O ×8 at 0.5000 0.0000 0.4225
Volume 176.2 Å³ per formula unit, formation energy −2506 kJ/mol
Same arrangement of atoms: Sr3Fe2Cl2O4, Ca3Cu2Cl2O4

### Co6Te3Cl2O12
Space group P4_2/mbc (No. 135), 92 atoms in the conventional cell
Cell: a = 8.382 Å, c = 18.483 Å
Co ×16 at 0.3014 0.6828 0.8319
Co ×8 at 0.0000 0.5000 0.9166
Te ×8 at 0.3123 0.6796 0.5000
Te ×4 at 0.0000 0.5000 0.2500
Cl ×8 at 0.0000 0.0000 0.8566
O ×8 at 0.3578 0.9004 0.5000
O ×8 at 0.1622 0.6622 0.7500
O ×16 at 0.1619 0.6883 0.5750
O ×16 at 0.3845 0.8994 0.1729
Volume 324.7 Å³ per formula unit, formation energy −2789 kJ/mol

### RbCoCl3
Space group P6_3/mmc (No. 194), 10 atoms in the conventional cell
Cell: a = 6.922 Å, c = 5.932 Å
Rb ×2 at 0.3333 0.6667 0.7500
Co ×2 at 0.0000 0.0000 0.0000
Cl ×6 at 0.8387 0.1613 0.7500
Volume 123.1 Å³ per formula unit, formation energy −776 kJ/mol
Same arrangement of atoms: CsTiI3, CsCdBr3, CsScBr3, BaNiO3

### Rb3CoCl5
Space group I4/mcm (No. 140), 36 atoms in the conventional cell
Cell: a = 8.637 Å, c = 14.127 Å
Rb ×4 at 0.0000 0.0000 0.2500
Rb ×8 at 0.1604 0.6604 0.5000
Co ×4 at 0.0000 0.5000 0.2500
Cl ×16 at 0.1466 0.6466 0.1525
Cl ×4 at 0.0000 0.0000 0.0000
+++
In the Layout Type field choose for layout
Step 2 populate your Divi footer layout
You can now create your footer with all the rows and modules of the Divi builder. Unfortunately, you can’t do this from the visual builder so you have to create your footer here. In case you need some inspiration for your footer design at the bottom of this post I have created some examples.
After creating the footer you need to write down the ID number of this section. You can find this in the URL. You will need this in the next step.
Step 3 creating the hook
For this step, you do need to have a Divi child theme.
Go to Appearance > Theme Editor
On the right under Theme Files click on your functions.php file.
Place this snippet in your file:
Unrelated to the text above, simulation data:
# Relaxed crystal structures (computed, ±0.07 eV/atom)

### Li5Mn2P3O12
Space group P-1 (No. 2), 44 atoms in the conventional cell
Cell: a = 8.336 Å, b = 8.351 Å, c = 9.320 Å, α = 116.43 °, β = 90.16 °, γ = 119.91 °
Li ×2; neighbours 4 O at 1.89–2.03 Å
Li ×2; neighbours 4 O at 1.91–1.95 Å
Li ×2; neighbours 4 O at 1.87–2.08 Å
Li ×2; neighbours 4 O at 1.95–2.09 Å
Li ×2; neighbours 5 O at 1.99–2.34 Å
Mn ×2; neighbours 6 O at 2.08–2.32 Å
Mn ×2; neighbours 6 O at 2.13–2.25 Å
P ×2; neighbours 4 O at 1.52–1.55 Å
P ×2; neighbours 4 O at 1.52–1.55 Å
P ×2; neighbours 4 O at 1.52–1.55 Å
O ×2; neighbours 1 P at 1.55 Å, 2 Li at 1.89–2.08 Å, 1 Mn at 2.19 Å
O ×2; neighbours 1 P at 1.53 Å, 2 Li at 1.99–2.11 Å, 1 Mn at 2.24 Å
O ×2; neighbours 1 P at 1.54 Å, 2 Li at 1.95–2.13 Å, 1 Mn at 2.22 Å
O ×2; neighbours 1 P at 1.55 Å, 2 Li at 1.91–2.03 Å, 1 Mn at 2.19 Å
O ×2; neighbours 1 P at 1.52 Å, 1 Li at 1.87 Å, 1 Mn at 2.17 Å
O ×2; neighbours 1 P at 1.55 Å, 2 Li at 1.90–1.95 Å, 1 Mn at 2.25 Å
O ×2; neighbours 1 P at 1.55 Å, 2 Li at 1.93–2.09 Å, 1 Mn at 2.32 Å
O ×2; neighbours 1 P at 1.52 Å, 1 Li at 2.08 Å, 1 Mn at 2.08 Å
O ×2; neighbours 1 P at 1.53 Å, 2 Li at 1.92–2.34 Å, 1 Mn at 2.17 Å
O ×2; neighbours 1 P at 1.54 Å, 2 Li at 1.95–2.08 Å, 1 Mn at 2.15 Å
O ×2; neighbours 1 P at 1.55 Å, 2 Li at 1.99–2.14 Å, 1 Mn at 2.20 Å
O ×2; neighbours 1 P at 1.52 Å, 1 Li at 1.88 Å, 1 Mn at 2.13 Å
Volume 241.0 Å³ per formula unit, formation energy -2.577 eV/atom

### KRuO2
Space group Fd-3m (No. 227), 64 atoms in the conventional cell
Cell: a = 9.230 Å
K ×16; neighbours 6 O at 2.56 Å
Ru ×16; neighbours 6 O at 2.10 Å
O ×32; neighbours 3 Ru at 2.10 Å, 3 K at 2.56 Å
Volume 49.2 Å³ per formula unit, formation energy -1.125 eV/atom
Same arrangement of atoms: TlTcO2

### C2H5N3S2
Space group P2_1 (No. 4), 48 atoms in the conventional cell
Cell: a = 4.137 Å, b = 10.310 Å, c = 12.228 Å, β = 91.82 °
H ×2; neighbours 1 N at 1.01 Å
H ×2; neighbours 1 N at 1.02 Å
H ×2; neighbours 1 N at 1.02 Å
H ×2; neighbours 1 N at 1.01 Å
H ×2; neighbours 1 N at 1.02 Å
H ×2; neighbours 1 N at 1.01 Å
H ×2; neighbours 1 N at 1.01 Å
H ×2; neighbours 1 N at 1.02 Å
H ×2; neighbours 1 N at 1.01 Å
H ×2; neighbours 1 N at 1.02 Å
C ×2; neighbours 3 N at 1.31–1.36 Å
C ×2; neighbours 1 N at 1.39 Å, 2 S at 1.67–1.71 Å
C ×2; neighbours 3 N at 1.31–1.36 Å
C ×2; neighbours 1 N at 1.39 Å, 2 S at 1.67–1.71 Å
S ×2; neighbours 1 C at 1.71 Å
S ×2; neighbours 1 C at 1.67 Å
S ×2; neighbours 1 C at 1.71 Å
S ×2; neighbours 1 C at 1.67 Å
N ×2; neighbours 2 H at 1.01 Å, 1 C at 1.32 Å
N ×2; neighbours 1 H at 1.02 Å, 2 C at 1.36–1.39 Å
N ×2; neighbours 2 H at 1.01 Å, 1 C at 1.31 Å
N ×2; neighbours 2 H at 1.01 Å, 1 C at 1.32 Å
N ×2; neighbours 1 H at 1.02 Å, 2 C at 1.36–1.39 Å
N ×2; neighbours 2 H at 1.01 Å, 1 C at 1.31 Å
Volume 130.3 Å³ per formula unit, formation energy -0.099 eV/atom

### TbBH4
Space group Imm2 (No. 44), 36 atoms in the conventional cell
Cell: a = 4.006 Å, b = 11.926 Å, c = 5.661 Å
Tb ×2; neighbours 12 H at 2.29–2.38 Å, 6 B at 2.83 Å
Tb ×4; neighbours 12 H at 2.27–2.46 Å, 6 B at 2.77–2.85 Å
B ×2; neighbours 4 H at 1.27 Å, 6 Tb at 2.77–2.83 Å
B ×4; neighbours 4 H at 1.25 Å, 6 Tb at 2.83–2.85 Å
H ×4; neighbours 1 B at 1.27 Å, 3 Tb at 2.32–2.35 Å
H ×4; neighbours 1 B at 1.28 Å, 3 Tb at 2.27–2.29 Å
H ×8; neighbours 1 B at 1.25 Å, 3 Tb at 2.31–2.41 Å
H ×4; neighbours 1 B at 1.26 Å, 3 Tb at 2.28–2.38 Å
H ×4; neighbours 1 B at 1.25 Å, 3 Tb at 2.32–2.46 Å
function custom_footer() {
echo do_shortcode('[et_pb_section global_module="1380"][/et_pb_section]');
add_action( 'et_after_main_content', 'custom_footer' );
Replace the ID with your own from step 3.
And that’s it! You have now created a custom footer. In case you still see your footer widgets than you need to go to Appearance > Widgets and remove all of the footer widgets.
3 Divi footer examples
I have here 3 Divi footer examples that I have created for my child themes. With this technique, you can create some amazing footer designs.
Grow extended
In this design, I created a 3 column structure with a dark blue background. I used some slighter lighter blue dividers and for the first column a right border. In the first column, I placed the logo + contact info and social media icons. In the second and third column, I placed quick navigation and the services pages. At the top of this footer, I created a horizontal email opt-in.
In this website’s footer, I used 2 rows. The top row is a 4 column structure, within each column an image module. The bottom row is a 1 column structure with 2 texts and 1 social media module. I place a background image in the section.
The page is interrupted here by a table of results:
+++
Isostructural LRuGe, L = La, Pr, Nd and Sm, P4/nmm (No. 129) (computed, from a machine-learned potential, ±1.2 kcal/mol per atom)

compound  a (Å)  c (Å)  volume per formula unit (Å³)  L–Ru distance (Å)  formation energy from the elements (kcal/mol)
LaRuGe    4.314  6.975  64.9                          3.08               -49
PrRuGe    4.286  6.778  62.2                          3.02               -51
NdRuGe    4.278  6.734  61.6                          3.01               -51
SmRuGe    4.265  6.648  60.5                          2.98               -51

---

Isostructural MYCd2, M = La, Er, Yb and Lu, Fm-3m (No. 225) (±5 kJ/mol per atom)

| compound | a (Å) | volume per formula unit (Å³) | M–Cd distance (Å) | energy of formation (kJ/mol) |
| --- | --- | --- | --- | --- |
| LaYCd2 | 7.626 | 110.9 | 3.30 | -131 |
| ErYCd2 | 7.374 | 100.2 | 3.19 | -141 |
| YbYCd2 | 7.460 | 103.8 | 3.23 | -131 |
| LuYCd2 | 7.338 | 98.8 | 3.18 | -137 |

---

Isostructural MYbAu2, M = La, Pr, Nd, Pm and Sm, Fm-3m (No. 225) (±0.05 eV per atom)

- LaYbAu2: a 7.320 Å, volume per formula unit 98.0 Å³, M–Au distance 3.17 Å, formation energy from the elements −3.03 eV per formula unit
- PrYbAu2: a 7.238 Å, volume per formula unit 94.8 Å³, M–Au distance 3.13 Å, formation energy from the elements −3.09 eV per formula unit
- NdYbAu2: a 7.213 Å, volume per formula unit 93.8 Å³, M–Au distance 3.12 Å, formation energy from the elements −3.10 eV per formula unit
- PmYbAu2: a 7.187 Å, volume per formula unit 92.8 Å³, M–Au distance 3.11 Å, formation energy from the elements −3.10 eV per formula unit
- SmYbAu2: a 7.172 Å, volume per formula unit 92.2 Å³, M–Au distance 3.11 Å, formation energy from the elements −3.13 eV per formula unit

* * *

Relaxed crystal structure (calculated, from a machine-learned potential, ±0.03 eV per atom)

### CsGdMo2O8
Space group Pccm (No. 49), 24 atoms in the conventional cell
Cell: a = 5.059 Å, b = 9.433 Å, c = 8.011 Å
Cs ×2 at 0.5000 0.0000 0.7500
Gd ×2 at 0.5000 0.5000 0.7500
Mo ×4 at 0.0229 0.6968 0.0000
O ×4 at 0.7543 0.5641 0.0000
O ×8 at 0.7624 0.6918 0.6752
O ×4 at 0.8802 0.8616 0.0000
Volume 191.1 Å³ per formula unit, formation energy -30.76 eV per formula unit

Relaxed crystal structures (±5 kJ/mol per atom)

NdFe4P12
Space group Im-3 (No. 204), 34 atoms in the conventional cell
Cell: a = 7.775 Å
Nd ×2 at 0.0000 0.0000 0.0000
Fe ×8 at 0.2500 0.2500 0.7500
P ×24 at 0.6470 0.8503 0.0000
Volume 235.0 Å³ per formula unit, formation energy -1004 kJ/mol

---

Cs3LaBr6
Space group C2/c (No. 15), 80 atoms in the conventional cell
Cell: a = 28.259 Å, b = 8.567 Å, c = 13.563 Å, β = 98.90 °
Cs ×8 at 0.8434 0.3174 0.8549
Cs ×8 at 0.9515 0.7000 0.0790
Cs ×8 at 0.6591 0.6760 0.2967
La ×4 at 0.7500 0.7500 0.0000
La ×4 at 0.5000 0.6987 0.2500
Br ×8 at 0.8278 0.5382 0.0827
Br ×8 at 0.5610 0.9402 0.1796
Br ×8 at 0.8297 0.9527 0.9689
Br ×8 at 0.7505 0.6087 0.8027
Br ×8 at 0.9423 0.2412 0.0562
Br ×8 at 0.5605 0.4408 0.2019
Volume 405.5 Å³ per formula unit, formation energy -2102 kJ/mol

* * *

## Relaxed crystal structure (computed, ±0.7 kcal/mol per atom)

### KLiMg30O31
Space group Pmm2 (No. 25), 63 atoms in the conventional cell
Cell: a = 8.465 Å, b = 8.498 Å, c = 8.341 Å
K ×1 at 0.0000 0.0000 0.9357; neighbours 9 O at 2.35–3.29 Å
Li ×1 at 0.5000 0.0000 0.0123; neighbours 6 O at 1.94–2.31 Å
Mg ×1 at 0.0000 0.5000 0.0078; neighbours 6 O at 1.96–2.20 Å
Mg ×1 at 0.5000 0.5000 0.0039; neighbours 6 O at 2.03–2.13 Å
+++
This site’s footer uses a 4 column structure. In the first column, I used an image module for the logo and 3 blurb modules. In between each blurb modules I used a divider module for the thin line. The second and third column is created with text modules and I also used here a divider module for the line. In the fourth column, I placed a social media module and an email opt-in.
If you like this tutorial then check also out my other Divi tutorials.